Tag Archives: France

Getting started; a quick recap.

It has probably occurred to you that we struggle a bit in the area of communication.  Keeping in touch with people is not really our forte.  Just ask my (Jeremy’s) family.  But we are not ok with this.  Never mind that this blog was actually created months ago and we’re just now getting around to adding anything to it: this blog is for you.  For anyone and everyone who cares to stay up on Martin-Weber news – yes, as long as we keep up our end of the deal and update it!  It’s truly been a long, long, very long time for some of you since you’ve heard from us.  So a little recap is probably in order:

We currently have 5 kids:

Ophélia, 12

Lavinia, 10

Helena, 8

Evangeline, 3

Cosette, 17 months

We are still called by God to serve in Paris, France.

We took a 3 week online course on fundraising around the turn of the calendar year and it was wonderfully encouraging and motivating.  We have weekly check-ins with a marvelous coach and we’ve raised more since that class than in the 3 preceding years.  We are now close to 60% of what we need to get us going!

In the meantime, Jeremy is still teaching private piano, guitar and French lessons.  He also enjoys playing for St. Andrew’s Presbyterian church’s contemporary worship service, and plays piano for a nearby Ballet studio in exchange for ballet classes for Ophélia, Lavinia and Helena (Evangeline is going to try it out for a week this summer.  So excited!).

Jeremy and Jessica are still relentlessly and somewhat reluctantly homeschooling and have been very grateful for the 2 homeschooling programs the big kids have been going to on Mondays and Wednesdays, which are now over.  : (  and : )

Pasted in at this point: calculated results
+++
# LaRPS2O12 in Cc (No. 9): R = Ti, Zr and Hf (calculated, machine-learned potential, ±0.03 eV/atom)

| compound | a (Å) | b (Å) | c (Å) | β (°) | volume per formula unit (Å³) | R–O distance (Å) | formation energy (eV/atom) |
| --- | --- | --- | --- | --- | --- | --- | --- |
| LaTiPS2O12 | 15.194 | 8.781 | 22.566 | 90.6 | 250.9 | 1.81 | −2.427 |
| LaZrPS2O12 | 15.945 | 9.198 | 22.959 | 90.2 | 280.6 | 1.97 | −2.551 |
| LaHfPS2O12 | 15.858 | 9.163 | 22.975 | 90.1 | 278.2 | 1.97 | −2.566 |

# Crystal structures of La4Mn3Sb8 (±7 meV/atom)

A) P-4m2, 408.9 Å³ per formula unit, energy above the lowest 22 meV/atom
   La: 8 Sb at 3.27–3.37 Å, 2 to 4 Mn at 3.53–3.69 Å, 4 La at 4.34 Å
   Mn: 4 Sb at 2.73–2.79 Å, 0 to 4 Mn at 3.07 Å, 4 La at 3.53–3.69 Å
   Sb: 0 to 4 Sb at 3.07 Å, 4 La at 3.27–3.37 Å, 0 to 4 Mn at 2.73–2.79 Å

B) I-42m, 410.9 Å³ per formula unit, energy above the lowest 0 meV/atom
   La: 8 Sb at 3.31 Å, 3 Mn at 3.63 Å, 4 La at 4.31–4.38 Å
   Mn: 4 Sb at 2.75 Å, 2 to 4 Mn at 3.08 Å, 4 La at 3.63 Å
   Sb: 0 to 4 Sb at 3.08 Å, 4 La at 3.31 Å, 0 to 3 Mn at 2.75 Å

# Crystal structures of Mg14LaSb

A) Amm2, 382.7 Å³ per formula unit, energy above the lowest 0 meV/atom; a = 10.481 Å, b = 6.413 Å, c = 11.387 Å
   La: 2 Sb at 3.21 Å, 10 Mg at 3.26–3.33 Å
   Mg: 8 to 12 Mg at 3.09–3.33 Å, 0 to 2 Sb at 3.16–3.37 Å, 0 to 2 La at 3.26–3.33 Å
   Sb: 10 Mg at 3.16–3.37 Å, 2 La at 3.21 Å

B) P-6m2, 384.4 Å³ per formula unit, energy above the lowest 37 meV/atom; a = 6.516 Å, c = 10.457 Å
   La: 12 Mg at 3.26–3.29 Å
   Mg: 10 to 12 Mg at 3.11–3.41 Å, 0 to 2 La at 3.26–3.29 Å, 0 to 2 Sb at 3.14–3.26 Å
   Sb: 12 Mg at 3.14–3.26 Å

-----

## KLiXF5, X = Gd, Dy, Tm, Yb and Lu, space group P2_1/c (No. 14) (computed, from a machine-learned potential, ±0.7 kcal/mol per atom)

| compound | a (Å) | b (Å) | c (Å) | β (°) | volume per formula unit (Å³) | X–F distance (Å) | energy of formation (kcal/mol) |
| --- | --- | --- | --- | --- | --- | --- | --- |
| KLiGdF5 | 6.513 | 11.706 | 6.317 | 113.5 | 110.5 | 2.24 | -695 |
| KLiDyF5 | 6.459 | 11.663 | 6.280 | 113.6 | 108.4 | 2.21 | -698 |
| KLiTmF5 | 6.376 | 11.624 | 6.214 | 113.6 | 105.5 | 2.18 | -700 |
| KLiYbF5 | 6.353 | 11.619 | 6.196 | 113.7 | 104.7 | 2.17 | -685 |
| KLiLuF5 | 6.331 | 11.604 | 6.173 | 113.7 | 103.8 | 2.16 | -700 |

---

## TMg3O4, T = Na, K and Rb, space group Pm-3m (No. 221)

| compound | a (Å) | T–O distance (Å) | formation energy from the elements (kcal/mol) |
| --- | --- | --- | --- |
| NaMg3O4 | 4.282 | 2.14 | -438 |
| KMg3O4 | 4.471 | 2.24 | -375 |
| RbMg3O4 | 4.589 | 2.29 | -338 |
+++
Back to the text.

We still live in Houston and have begun that 6 month or so stint where we have to force ourselves to go outside and try not to complain too much about the two-punch combination of heat and humidity.

While we are continuing on with our fundraising efforts, Jessica is also busy with an online community she started as a hobby last year in support of breastfeeding moms.  Little did she know how needed an encouraging community would be for concerned mothers.  Now a little over a year old, theleakyboob.com has outgrown its humble hobby state into a healthy and thriving support system that includes a website, blog, discussion forum and a hyper-active Facebook page with over 22,000 adherents.  It has not been easy, but the ministry opportunities that have come out of it have made the effort worth it time and time again.  We were recently asked if we would start something like it for France, because we’ve been told that young mothers tend to be very alone in France; they don’t have an adequate support system and breastfeeding is not widely encouraged.  We’ll have to see!  At this point we hope to turn it into something that will help support our family as well, at least until we can go on ministry support.

This summer we hope to wrap up the rest of our fundraising and move as soon as we can!  We also hope to take a trip to Florida (where Jessica grew up), and another to Chicago (where Martin and Weber were forever joined) to reconnect with old friends and continue seeking out those people God will lead to become ministry partners with us.  We have to work around a heavy ballet class load, but with God’s guidance, we trust that we will work it out.

As this blog is for you, feel free to comment below.  Let us know your thoughts, your stories, and what you’d like to see posted here in the future.  We’ll do our best to keep you on the up and up.  The first step should be the hardest, right?

Thank you for your support, love and encouragement for our family and the ministries that God has called us to.  May we all remain faithful to Him, sensitive to His leading, and keep praying for each other.